== Material ==
/*
**Tautomers (computed, gas phase, 298.15 K, machine-learned potential, ±3 kJ/mol)**

tautomer A,tautomer B,ΔH (A to B) (kJ/mol),ΔG (A to B) (kJ/mol)
COC(=O)N1CCC(C(C)(C)C)CC1=O,COC(=O)N1CCC(C(C)(C)C)C=C1O,44,47
COC(=O)N1CCC(C(F)(F)F)CC1=O,COC(=O)N1CCC(C(F)(F)F)C=C1O,42,45
COC(=O)N1CCC(C)CC1=O,COC(=O)N1CCC(C)C=C1O,48,51
COC(=O)N1CCC(C2CC2)CC1=O,COC(=O)N1CCC(C2CC2)C=C1O,47,50
*/

== Request ==
Keep only the lines above with "C1O".

== Reply ==
COC(=O)N1CCC(C(C)(C)C)CC1=O,COC(=O)N1CCC(C(C)(C)C)C=C1O,44,47
COC(=O)N1CCC(C(F)(F)F)CC1=O,COC(=O)N1CCC(C(F)(F)F)C=C1O,42,45
COC(=O)N1CCC(C)CC1=O,COC(=O)N1CCC(C)C=C1O,48,51
COC(=O)N1CCC(C2CC2)CC1=O,COC(=O)N1CCC(C2CC2)C=C1O,47,50

If you’re looking for a complete list of foods hermit crabs can ingest, you’ve come to the right place. While it may seem overwhelming, it’s actually quite simple once you learn what she likes and doesn’t. Plankton, Shrimp tails, Worms, and Mussels are all great choices, but they shouldn’t be the only thing she eats!
Hermit crabs are invertebrates, belonging to the superfamily Paguroidea. While they prefer to eat plant products, they will also eat meat, if available. While hermit crabs consume plant products, they also eat meat to meet their protein requirements. While the land species of hermit crabs are the only ones we are familiar with, ocean species exist in numbers of more than 800!
Hermit crabs can eat almost everything in water. Some of their favourite foods include worms, plankton, and other invertebrates. However, they can also eat fruits, nuts, and vegetables. They can even eat chicken bits and pellets if you provide them with a high-quality food. If you don’t have any of these foods, don’t worry! These foods are available at most pet stores.
Shrimp tails
There are many benefits to feeding your crabs shrimp tails. Shrimp are high in protein and low in fat, so feeding them shrimp can help you control their weight and prevent obesity. Crabs can easily absorb nutrients from shrimp because they don’t produce ammonia. Also, shrimp don’t have claws, so they can’t hurt themselves if they eat them. While this may sound weird at first, shrimp are an excellent option for feeding your crabs.
Hermit crabs enjoy picking meat from shrimp bones and other animals. You can make a healthy meal for your pet by steaming shrimp tails and giving them a piece of meat. Make sure to steam your shrimp tails before placing them into the cage. You can also place them in their enclosure at night but make sure to take them out in the morning. You also want to remove any leftover meat to avoid pests from ruining your crab’s meal.
While it’s possible to feed hermit crabs a meat-centric diet, they can do just as well on a plant-based diet. Because these omnivorous animals can’t be fussy about their diet, they will consume a variety of foods. To ensure their health and well-being, hermit crabs should be fed a variety of plant materials and meaty foods. Hermit crabs need protein, calcium, and appropriate levels of carbohydrates for proper energy.
Hermit crabs can live on vegetables, greensand, and worm castings. These food sources are nutritious for hermit crabs. Ensure that the food is properly cooked before giving it to your pet. Fresh water should be available at all times. Always replace food and water regularly. Hermit crabs do not develop anemia. But if you’re still unsure, here’s a list of foods hermit crabs can eat.
There are a variety of different foods hermit crabs can eat, but some of them are safe for your little guy. Mussels, for example, are safe for your crab if you make sure they have been pre-killed. Other food items hermit crabs can eat are mango, papaya, and avocado. Those should be tossed into a bowl with a little water and replaced every day.
Land hermit crabs are omnivorous. Their diet consists of animal and plant matter. In captivity, hermit crabs should be fed a balanced commercial diet. Adding fresh foods and treats is a good idea as well. Mussels and cuttlebone are good sources of calcium. These are great treats for hermit crabs, and they’re a great addition to their diet!
Hermit crabs are omnivores, meaning that they can eat any size piece of meat. Wood, fish, and meat scraps are all good options for these creatures. Butter and lard are bad for them, but shemit crabs can eat wood. Make sure to provide fresh water to your hermit crabs. They also need clean water. They can eat a wide variety of foods and will even try a few dishes of scrambled eggs.
Another food that your crabs can eat is wood. It is an excellent source of vitamins and minerals, and it is long-lasting, which means you don’t need to change it daily. Keeping wood outside your front door is another great place to get wood for your crabs. Wood can also last for several months. Wood is also a great source of calcium. Compared to many other food options, wood can be used to create a variety of funky habitats for your crab.
Hermit crabs can eat carrots, but only in small amounts. Carrots contain calcium, which is essential for hermit crabs’ exoskeleton. In addition to being good for calcium, carrots are also a great source of energy. However, hermit crabs should only be given carrots in moderation, as too much can lead to dry skin and illness. To avoid such problems, be sure to cut carrots into small pieces.
Carrots are packed with vitamins and minerals. They are also high in beta-carotene, a type of antioxidant that is present in most brightly-colored vegetables and fruits. This antioxidant has numerous benefits for the health of hermit crabs, including strengthening their immune systems. Because hermit crabs’ bodies are very fragile, having a strong immune system can help reduce mortality rates. In addition, carrots contain plenty of water, which hermit crabs can readily drink.